⭐️⭐️⭐️⭐️⭐️ A completely engrossing and thought provoking novel on all levels. I almost gave up in the beginning, so glad I didn‘t. Once it grabs, it grabs hard.
⭐️⭐️⭐️⭐️⭐️ A completely engrossing and thought provoking novel on all levels. I almost gave up in the beginning, so glad I didn‘t. Once it grabs, it grabs hard.
I loved The Overstory so much that I tried to lower my expectations while reading this novel about a Canadian diver & ocean scientist, the founder of a wildly successful social media platform, & the inhabitants of a remote island, the proposed site for a seasteading venture. The novel is strongest when describing connections to the natural world, although the revelatory ending made me reassess my view of certain subplots. A thought-provoking read.
It took me a minute to get into this but I am absolutely riveted by the characters in this book (especially Eve the female diver)
This is a brilliant masterpiece. Powers expertly weaves culture, class, technology and nature together to allow the reader to understand the impact we all have. His diverse characters reflects different viewpoints, especially poignant to issues we are facing and having to deal with. Powers has a magical way of writing that few authors can achieve, making Playground one of his crowning achievements.
He's a great writer, this is the third by him I've read this year.
His weaving of narrators, love, science and culture is superb, and the msrine focus is of such importance.
It spanned a good length of time and has such truths.
A book about love. Love between friends, love between partners, parental love and the love children have towards their parents. Most importantly it‘s a book about the love of nature and the sea and all the creatures that live in the sea.
So my hubby had to drive to Bend, OR. For work and I tagged along… so he took me to two book stores and this was Dudley‘s Bookshop … so cute and I found the book I wanted and a few more 🤣📚
I started this on audio and struggled to connect so switched to physical. However, whilst I really enjoyed the book overall, I think the lack of human connection might have been the issue rather than audio.
Neither of the two male MCs was very relatable and there was too much distance between all of the stories - they sort of came together at the end but I didn‘t feel emotionally connected.
It would still have made my #booker shortlist.
My pup is out of this lion costume collar now. Surgery went well, recovering largely done.
Powers is an author determined to make quality fiction out of pertinent science. Here he tosses us a red herring, when a social media leader, author of AI-based Playground, suffering from a disease that affects his mind, looks at the oceans. I was waiting for the environmental hammer, but his focus is different. Thought-provoking. Not subtle.
I loved it! I thought it followed a similar pattern to The Overstory, but focused on the ocean rather than trees. And, again, it's not so much about the plot as what it *means*. In short, it's a gorgeous "thinky" book that appeals to the heart (my favourite kind?). I'm disappointed it wasn't shortlisted.

== Exercise ==
Write out the material below again, unchanged.

== Given ==
____________
**Acidities (computed, gas phase, 298.15 K, ±1.9 kJ/mol)**

CS(=O)CC(=O)Cl

ion formed,atom,deprotonation enthalpy (kJ/mol)
CS(=O)[CH-]C(=O)Cl,C,1383

CS(=O)CC(N)=O

ion formed,atom,deprotonation enthalpy (kJ/mol)
CS(=O)CC([NH-])=O,N,1466
CS(=O)[CH-]C(N)=O,C,1474
[CH2-]S(=O)CC(N)=O,C,1523

CSC(=O)CB(O)O

ion formed,atom,deprotonation enthalpy (kJ/mol)
CSC(=O)[CH-]B(O)O,C,1436
CSC(=O)CB([O-])O,O,1484

CSC(=O)CC(=O)O

ion formed,atom,deprotonation enthalpy (kJ/mol)
CSC(=O)[CH-]C(=O)O,C,1376
CSC(=O)CC(=O)[O-],O,1405

CSC(=O)CC(C)(C)C

ion formed,atom,deprotonation enthalpy (kJ/mol)
CSC(=O)[CH-]C(C)(C)C,C,1506

CSC(=O)CC1CCC1

ion formed,atom,deprotonation enthalpy (kJ/mol)
CSC(=O)[CH-]C1CCC1,C,1504

CSC(=O)CCC(=O)O

ion formed,atom,deprotonation enthalpy (kJ/mol)
CSC(=O)CCC(=O)[O-],O,1426
CSC(=O)[CH-]CC(=O)O,C,1430
CSC(=O)C[CH-]C(=O)O,C,1500

CSC(=O)CCC(C)=O

ion formed,atom,deprotonation enthalpy (kJ/mol)
CSC(=O)[CH-]CC(C)=O,C,1477
CSC(=O)C[CH-]C(C)=O,C,1493
[CH2-]C(=O)CCC(=O)SC,C,1519

CSC(=O)CN

ion formed,atom,deprotonation enthalpy (kJ/mol)
CSC(=O)[CH-]N,C,1511
CSC(=O)C[NH-],N,1593

CSC(=O)COC(C)=O

ion formed,atom,deprotonation enthalpy (kJ/mol)
CSC(=O)[CH-]OC(C)=O,C,1481
[CH2-]C(=O)OCC(=O)SC,C,1519

CSC(=O)CS(C)=O

ion formed,atom,deprotonation enthalpy (kJ/mol)
CSC(=O)[CH-]S(C)=O,C,1433
[CH2-]S(=O)CC(=O)SC,C,1540

CSC(C)=O

ion formed,atom,deprotonation enthalpy (kJ/mol)
[CH2-]C(=O)SC,C,1518
____________

== Solution ==
**Acidities (computed, gas phase, 298.15 K, ±1.9 kJ/mol)**

CS(=O)CC(=O)Cl

ion formed,atom,deprotonation enthalpy (kJ/mol)
CS(=O)[CH-]C(=O)Cl,C,1383

CS(=O)CC(N)=O

ion formed,atom,deprotonation enthalpy (kJ/mol)
CS(=O)CC([NH-])=O,N,1466
CS(=O)[CH-]C(N)=O,C,1474
[CH2-]S(=O)CC(N)=O,C,1523

CSC(=O)CB(O)O

ion formed,atom,deprotonation enthalpy (kJ/mol)
CSC(=O)[CH-]B(O)O,C,1436
CSC(=O)CB([O-])O,O,1484

CSC(=O)CC(=O)O

ion formed,atom,deprotonation enthalpy (kJ/mol)
CSC(=O)[CH-]C(=O)O,C,1376
CSC(=O)CC(=O)[O-],O,1405

CSC(=O)CC(C)(C)C

ion formed,atom,deprotonation enthalpy (kJ/mol)
CSC(=O)[CH-]C(C)(C)C,C,1506

CSC(=O)CC1CCC1

ion formed,atom,deprotonation enthalpy (kJ/mol)
CSC(=O)[CH-]C1CCC1,C,1504

CSC(=O)CCC(=O)O

ion formed,atom,deprotonation enthalpy (kJ/mol)
CSC(=O)CCC(=O)[O-],O,1426
CSC(=O)[CH-]CC(=O)O,C,1430
CSC(=O)C[CH-]C(=O)O,C,1500

CSC(=O)CCC(C)=O

ion formed,atom,deprotonation enthalpy (kJ/mol)
CSC(=O)[CH-]CC(C)=O,C,1477
CSC(=O)C[CH-]C(C)=O,C,1493
[CH2-]C(=O)CCC(=O)SC,C,1519

CSC(=O)CN

ion formed,atom,deprotonation enthalpy (kJ/mol)
CSC(=O)[CH-]N,C,1511
CSC(=O)C[NH-],N,1593

CSC(=O)COC(C)=O

ion formed,atom,deprotonation enthalpy (kJ/mol)
CSC(=O)[CH-]OC(C)=O,C,1481
[CH2-]C(=O)OCC(=O)SC,C,1519

CSC(=O)CS(C)=O

ion formed,atom,deprotonation enthalpy (kJ/mol)
CSC(=O)[CH-]S(C)=O,C,1433
[CH2-]S(=O)CC(=O)SC,C,1540

CSC(C)=O

ion formed,atom,deprotonation enthalpy (kJ/mol)
[CH2-]C(=O)SC,C,1518